[Data]
/*
**Computed enthalpies of homolysis (gas phase, 298.15 K, machine-learned potential, ±0.6 kcal/mol)**

COc1cc(CO)cc(C(=O)Nc2ncnn2C(C)(C)C)c1:

| bond | radicals formed | enthalpy of homolysis (kcal/mol) |
| --- | --- | --- |
| C-O | methyl radical, [CH3] + CC(C)(C)n1ncnc1NC(=O)c1cc([O])cc(CO)c1 | 67.2 |
| C-O | methoxy radical, C[O] + CC(C)(C)n1ncnc1NC(=O)c1c[c]cc(CO)c1 | 103.0 |
| C-C | COc1c[c]cc(C(=O)Nc2ncnn2C(C)(C)C)c1 + [CH2]O | 99.7 |
| C-O | [CH2]c1cc(OC)cc(C(=O)Nc2ncnn2C(C)(C)C)c1 + hydroxyl radical, [OH] | 82.0 |
| C-C | COc1c[c]cc(CO)c1 + CC(C)(C)n1ncnc1N[C]=O | 104.0 |
| C-N | COc1cc([C]=O)cc(CO)c1 + CC(C)(C)n1ncnc1[NH] | 78.0 |
| C-N | COc1cc(CO)cc(C([NH])=O)c1 + CC(C)(C)n1[c]ncn1 | 111.7 |
| C-N | COc1cc(CO)cc(C(=O)NC2=NC=N[N]2)c1 + tert-butyl radical, C[C](C)C | 85.7 |
| C-C | COc1cc(CO)cc(C(=O)Nc2ncnn2[C](C)C)c1 + methyl radical, [CH3] | 83.6 |
| C-H | [CH2]Oc1cc(CO)cc(C(=O)Nc2ncnn2C(C)(C)C)c1 + hydrogen atom, [H] | 98.4 |
| C-H | COc1[c]c(CO)cc(C(=O)Nc2ncnn2C(C)(C)C)c1 + hydrogen atom, [H] | 114.9 |
| C-H | COc1cc([CH]O)cc(C(=O)Nc2ncnn2C(C)(C)C)c1 + hydrogen atom, [H] | 83.0 |
| O-H | COc1cc(C[O])cc(C(=O)Nc2ncnn2C(C)(C)C)c1 + hydrogen atom, [H] | 105.0 |
| C-H | COc1cc(CO)[c]c(C(=O)Nc2ncnn2C(C)(C)C)c1 + hydrogen atom, [H] | 112.9 |
| N-H | COc1cc(CO)cc(C(=O)[N]c2ncnn2C(C)(C)C)c1 + hydrogen atom, [H] | 92.1 |
| C-H | COc1cc(CO)cc(C(=O)Nc2n[c]nn2C(C)(C)C)c1 + hydrogen atom, [H] | 117.9 |
| C-H | [CH2]C(C)(C)n1ncnc1NC(=O)c1cc(CO)cc(OC)c1 + hydrogen atom, [H] | 101.8 |
| C-H | COc1[c]c(C(=O)Nc2ncnn2C(C)(C)C)cc(CO)c1 + hydrogen atom, [H] | 114.4 |

OC1CCC(c2ccncc2)CC1:

| bond | radicals formed | enthalpy of homolysis (kcal/mol) |
| --- | --- | --- |
| C-O | hydroxyl radical, [OH] + [CH]1CCC(c2ccncc2)CC1 | 95.9 |
| C-C | OC1CC[CH]CC1 + [c]1ccncc1 | 102.1 |
| O-H | [O]C1CCC(c2ccncc2)CC1 + hydrogen atom, [H] | 105.9 |
| C-H | O[C]1CCC(c2ccncc2)CC1 + hydrogen atom, [H] | 94.1 |
| C-H | OC1[CH]CC(c2ccncc2)CC1 + hydrogen atom, [H] | 99.7 |
| C-H | OC1C[CH]C(c2ccncc2)CC1 + hydrogen atom, [H] | 99.0 |
| C-H | OC1CC[C](c2ccncc2)CC1 + hydrogen atom, [H] | 88.4 |
| C-H | OC1CCC(c2[c]cncc2)CC1 + hydrogen atom, [H] | 112.4 |
| C-H | OC1CCC(c2c[c]ncc2)CC1 + hydrogen atom, [H] | 107.1 |

CP(COC(F)F)c1nnc(F)[nH]1:

| bond | radicals formed | enthalpy of homolysis (kcal/mol) |
| --- | --- | --- |
| C-P | methyl radical, [CH3] + Fc1nnc([P]COC(F)F)[nH]1 | 72.9 |
| C-P | C[P]c1nnc(F)[nH]1 + [CH2]OC(F)F | 67.2 |
| C-O | [CH2]P(C)c1nnc(F)[nH]1 + [O]C(F)F | 87.6 |
| C-O | CP(C[O])c1nnc(F)[nH]1 + F[CH]F | 91.5 |
| C-F | CP(CO[CH]F)c1nnc(F)[nH]1 + fluorine atom, [F] | 124.7 |
| C-P | C[P]COC(F)F + Fc1nn[c][nH]1 | 94.7 |
| C-F | CP(COC(F)F)c1nn[c][nH]1 + fluorine atom, [F] | 128.6 |
| C-H | [CH2]P(COC(F)F)c1nnc(F)[nH]1 + hydrogen atom, [H] | 99.2 |
| C-H | CP([CH]OC(F)F)c1nnc(F)[nH]1 + hydrogen atom, [H] | 95.9 |
| C-H | CP(CO[C](F)F)c1nnc(F)[nH]1 + hydrogen atom, [H] | 103.4 |
| N-H | CP(COC(F)F)C1=NN=C(F)[N]1 + hydrogen atom, [H] | 92.7 |

CSc1cscc1C#N:

| bond | radicals formed | enthalpy of homolysis (kcal/mol) |
| --- | --- | --- |
| C-S | methyl radical, [CH3] + N#Cc1cscc1[S] | 67.6 |
| C-S | C[S] + N#Cc1[c]csc1 | 90.3 |
| C-C | CSc1[c]csc1 + [C]#N | 136.7 |
| C-H | [CH2]Sc1cscc1C#N + hydrogen atom, [H] | 95.6 |
| C-H | CSc1[c]scc1C#N + hydrogen atom, [H] | 119.2 |
| C-H | CSc1cs[c]c1C#N + hydrogen atom, [H] | 118.6 |
*/

[Task]
Count the lines above that hold "O-H".

[Answer]
2

Sublime Text 3: Node.JS Build System - node.js

I'm trying to make a Node.js build system for SB3 on Mac Yosemite. Here is my Node.Sublime-Build:
"cmd": ["/usr/local/bin/node", "$file"],
"selector": "source.js"
Writing just 'node' returns an error, that node isn't found. I quickly checked in terminal "Which node" and it returned /usr/local/bin. I switched to the above code and now the build just returns "finished in x.0s".
Even if I simply console.log, it just returns "finished in x.0s".
Also, I checked that node is working on my computer (from console, and it is returning my console.log()s). What might I be missing?
Thanks all!

This is a bit...ridiculous on my part. It seems you must first save the file before you can build system. I just wanted to test the environment and thought setting the build system would be enough.
Saving the file and then building solved the problem


VSCode integrated terminal failed to launch

VSCode integrated terminal failed to launch and the error showed up:
The terminal process failed to launch: Path to shell executable "bash" is not a file of a symlink.
Tried to look for solution in official troubleshoot page but can't really figured the cause of the problem.
Starting an external terminal (gnome-terminal) using CtrlAltT is fine.
Also tried to re-install VSCode, removing cache etc. still the same issues. Happens to almost all my Ubuntu computer.
There is a similar fix in Windows, but how to do it in Linux? More particularly I can't find this
OS: Ubuntu18.04 LTS
VSCode: Version 1.57.1
It seems like VSCode somehow cannot find the path to executable for default profile "bash".
I fix by providing the exact binary path to bash.
Inside settings.json:
"terminal.integrated.profiles.linux": {
"bash": {
"path": "/bin/bash"

electron-updater auto update on linux

i am desperately in need for help. I have been trying this for so long and i got no results at all.
So, my problem is. I am using the electron-updater package to auto update my electron app. It's working on windows but on linux is another story. I have been looking everywhere and i can't find anything about it.
I am using electron-builder integrated with quasar to package my application, and, i did read about it in the documentations, it's only supported by AppImage formats. Okay that's fair, but what should i even do with that? I am using a custom url-schema and it just doesnt work, it doesn't install it anywhere. It just opens my electron app and that's not the behavior i am expecting.
I have tried using AppImage Launcher but i am getting this silly error (which i dont know why it happens), doesn't provide any description about it and i think i will just give up the project for linux (already did for MacOS) too. I have setup the desktop file, set the executable name, indeed it compiles and it installs perfectly on a .deb package, but i just don't know what to do with this .appimage extension.
My linux configuration on electron-builder looks like this (it will be interpreted by quasar)
linux: {
target: "AppImage",
executableName: "portscanner",
desktop: {
Name: "Port Scanner",
"Generic Name": "Port Scanner",
StartupWMClass: "portscanner",
Terminal: false,
Type: "Application",
MimeType: "application/portscanner;x-scheme-handler/portscanner;",
Categories: "Networking"
category: "Networking"
I will gladly take any help on this. Thank you guys in advance.
I took note of the error i got on AppImageLauncher and it's the following:
Error registering AppImage in the system via libappimage
And in the terminal i have this error:
ERROR: appimage_register_in_system : Malformed desktop entry: Unexpected token ENTRY_KEY at line 8
But i have no ENTRY_KEY in my desktop config :/
I fixed it by removing most of the things of the linux desktop file (except for mimetype) but now i am facing this issue in electron-builder which is the following: "APPIMAGE env is not defined, current application is not an AppImage"
I know i have to put the path to the appimage application but which path? The one generated in the dist folder? A path pointing to $HOME? (tried that and didn't work). None of them work btw. I dont know what to do anymore.

Getting SublimeText2 to compile Typescript

Really excited about using Typescript on the Mac however, even after a full day of troubleshooting, unable to get it to compile in SublimeText. Followed these directions (the first at the top) to install nodes and npm>
Installed Typescript
sudo npm install -g typescript
Installed the syntax highlighting package for sublime
Created a build file 'typescript.sublime-build as follows
"selector": "source.ts",
"cmd": ["tsc", "$file"],
"path": "/usr/local/bin",
"file_regex": "^(.+?) \\((\\d+),(\\d+)\\): (.+)$"
When I type $which node I get
When I type $which tsc I get
BUT, whenever I try to compile even the simplest .ts file in SublimeText the first effort message I get is
[Errno 2] No such file or directory
Can anyone suggest further troubleshooting steps?
I struggled with a little too. It seems the PATH is quite different when trying to run commands directly from the build system than the terminal, and this is a cause of problems.
What I did as a simple workaround was just set my command to run a Bash script, i.e. in the sublime.project file have the command as..
"cmd": ["./"]
.. and then in the script in my project folder simply run the compiler, i.e..
#! /bin/bash
tsc --target ES5 foo.ts
Obviously this assumes foo.ts pulls in all the other project files so they get compiled (or you could glob for the files on the command-line seeing as you're running a Bash command).
This might be a quick and simple solution for you.
You could do what my team mates do. Use Sublime Text for text editing with a grunt watch in the background compiling any files that change :

Command "docpad run" is getting error: "module" is undefined

I've migrated my configurations from to docpad.js (personal preference on using plain Javascript)
Since then, I'm not being able to execute the command
docpad run
And I'm keep getting this error:
I've validated my configurations against JSLint and made sure there's no syntax error.
I'm good to go with, but it'd be great if someone could help me on fixing this
You can use docpad.cmd run instead of docpad run to distinguish between the local docpad.js and the global npm-installed docpad.cmd.
This is because windows recognises the ".js" extension as a javascript file and tries to run your docpad.js file when you issue the "docpad run" command. Windows script host is what is used by windows to run js files natively (so actually nothing to do with node or docpad itself). The reference to "module" in the error message is because that is the first line of the docpad.js file and the windows script host doesn't know what "module" is. You can just rename your docpad.js file to .coffee (I believe all javascript is valid coffee script) and then the windows message will disappear.
Edit: I've just went and tested this on the docpad skeleton which has a docpad.js file instead of Simply renaming it to does indeed solve the problem. Renaming it back to .js then causes the 'Windows Script Host' error message to appear when the "docpad run" command is issued.

Problems with LESS Sublime Text Build System

On OS X 10.7.2, I created a small build system in Sublime Text 2 that will compile my LESS files into CSS for me, but it seems to be having a problem.
"cmd": ["/usr/local/lib/node_modules/less/bin/lessc", "-x", "$file", "$file_path/$file_base_name.css"],
"selector": ["source.less"]
I've installed Node.js v0.6.6 using the standard OS X installer package, and installed less v1.1.6 using npm into the /usr/local/lib/node_modules folder. Switching to my build system works fine, but when I attempt to run the build I get the following error message:
[Finished]env: node: No such file or directory
Running the command from the terminal works perfectly fine, it's just Sublime that is taking issue.
Another way to solve this is to install LESS globally, as it looks like you've already done:
npm install -g less
Then pass shell=true as a variable in the build script:
"shell" : true,
"cmd": ["lessc", "-x", "$file", "$file_path/$file_base_name.css"],
"selector": "source.css.less"
That runs the lessc command in the terminal in a way you'd expect.
While I am still unsure as to why there is a difference between Sublime Text 2 and running the build system in the terminal, I fixed the issue I was encountering by explicitly adding the value of $PATH to my build system.
Acting on the documentation provided on the Sublime Text Help page, I set up my build system to be the following:
"cmd": ["/usr/local/lib/node_modules/less/bin/lessc", "-x", "$file", "$file_path/$file_base_name.css"],
"selector": "source.css.less",
"path": "/usr/bin:/bin:/usr/sbin:/sbin:/usr/local/bin:/usr/X11/bin: No such file or directory"
